You are who you are

+++
Polymorphs of Mg16AuAl12 (computed, ±4 kcal/mol)

a) R3m, 567.0 Å³ per formula unit, relative energy 12.8 kcal/mol
   Mg: 3 to 7 Mg at 2.98–3.33 Å, 5 to 12 Al at 2.85–3.27 Å, 0 to 1 Au at 2.72–2.95 Å
   Al: 3 Al at 2.68–2.77 Å, 7 to 8 Mg at 2.85–3.27 Å, 0 to 1 Au at 2.88 Å
   Au: 4 Mg at 2.72–2.95 Å, 6 Al at 2.88 Å
b) Cm, 567.0 Å³ per formula unit, relative energy 0.0 kcal/mol
   Mg: 4 to 12 Al at 2.83–3.25 Å, 4 to 7 Mg at 3.01–3.43 Å, 0 to 1 Au at 2.81–3.17 Å
   Al: 0 to 1 Au at 2.64–2.69 Å, 3 Al at 2.66–2.75 Å, 7 to 8 Mg at 2.83–3.25 Å
   Au: 3 Al at 2.64–2.69 Å, 8 Mg at 2.81–3.17 Å

Polymorphs of Mg16ErAl12 (±7 meV/atom)

A) R3m, 578.5 Å³ per formula unit, relative energy 8 meV/atom; a = 15.046 Å, c = 8.851 Å
   Er: 7 Mg at 3.08–3.55 Å, 9 Al at 3.19–3.22 Å
   Mg: 4 to 12 Al at 2.80–3.21 Å, 0 to 1 Er at 3.08–3.55 Å, 3 to 8 Mg at 3.04–3.52 Å
   Al: 3 Al at 2.67–2.77 Å, 6 to 8 Mg at 2.80–3.21 Å, 0 to 1 Er at 3.19–3.22 Å
B) I-43m, 577.0 Å³ per formula unit, relative energy 0 meV/atom; a = 10.489 Å
   Er: 12 Al at 3.20 Å, 4 Mg at 3.24 Å
   Mg: 5 to 6 Al at 2.85–3.17 Å, 6 to 8 Mg at 3.02–3.50 Å, 0 to 1 Er at 3.24 Å
   Al: 3 Al at 2.68–2.76 Å, 7 Mg at 2.85–3.17 Å, 1 Er at 3.20 Å


## Relaxed crystal structures (calculated, ±1.2 kcal/mol per atom)

Ba2Sb4P2O17
Space group Pnma (No. 62), 100 atoms in the conventional cell
Cell: a = 20.861 Å, b = 7.170 Å, c = 9.492 Å
Ba ×4 at 0.6733 0.7500 0.8118; neighbours 11 O at 2.71–3.41 Å
Ba ×4 at 0.4705 0.7500 0.6524; neighbours 10 O at 2.53–3.40 Å
Sb ×8 at 0.6586 0.5006 0.1708; neighbours 6 O at 1.92–2.07 Å
Sb ×4 at 0.7774 0.7500 0.3660; neighbours 6 O at 1.93–2.01 Å
Sb ×4 at 0.5000 0.5000 0.0000; neighbours 6 O at 1.93–2.00 Å
P ×4 at 0.9270 0.7500 0.2525; neighbours 4 O at 1.49–1.55 Å
P ×4 at 0.1306 0.7500 0.0478; neighbours 4 O at 1.50–1.56 Å
O ×4 at 0.6468 0.2500 0.7363; neighbours 1 P at 1.55 Å, 1 Sb at 2.00 Å
O ×8 at 0.1852 0.4456 0.5209; neighbours 2 Sb at 1.93 Å, 1 Ba at 2.71 Å
O ×4 at 0.3469 0.2500 0.9014; neighbours 2 Sb at 1.92 Å, 1 Ba at 2.75 Å
O ×8 at 0.2564 0.0470 0.7490; neighbours 2 Sb at 1.95 Å, 1 Ba at 2.81 Å
O ×8 at 0.0555 0.4283 0.6631; neighbours 1 P at 1.55 Å, 1 Sb at 2.00 Å, 2 Ba at 3.38–3.40 Å
O ×8 at 0.6187 0.5736 0.3623; neighbours 1 P at 1.55 Å, 1 Sb at 2.07 Å, 1 Ba at 2.98 Å
O ×4 at 0.4695 0.2500 0.0455; neighbours 2 Sb at 1.95 Å, 2 Ba at 3.13–3.27 Å
O ×4 at 0.6657 0.2500 0.2482; neighbours 2 Sb at 1.95 Å, 2 Ba at 2.99–3.41 Å
O ×4 at 0.9593 0.7500 0.1131; neighbours 1 P at 1.49 Å, 1 Ba at 2.53 Å
O ×4 at 0.4084 0.2500 0.4156; neighbours 1 P at 1.50 Å, 2 Ba at 2.61–2.75 Å
O ×8 at 0.9315 0.9545 0.6314; neighbours 2 Sb at 1.93–1.94 Å, 1 Ba at 2.65 Å
O ×4 at 0.2023 0.7500 0.0021; neighbours 1 P at 1.56 Å, 1 Sb at 2.01 Å, 1 Ba at 3.04 Å
Volume 354.9 Å³ per formula unit, formation energy -1313 kcal/mol

AlPO6
Space group Pbca (No. 61), 64 atoms in the conventional cell
Cell: a = 8.492 Å, b = 9.375 Å, c = 9.651 Å
Al ×8 at 0.3638 0.6853 0.1179; neighbours 6 O at 1.78–2.18 Å
P ×8 at 0.0416 0.8579 0.1613; neighbours 4 O at 1.52 Å
O ×8 at 0.4602 0.5209 0.1673; neighbours 1 P at 1.53 Å, 1 Al at 1.81 Å
O ×8 at 0.2029 0.8089 0.1112; neighbours 1 P at 1.52 Å, 1 Al at 1.79 Å
O ×8 at 0.4131 0.8063 0.4383; neighbours 1 P at 1.53 Å, 1 Al at 1.79 Å
O ×8 at 0.1697 0.5529 0.0454; neighbours 1 Al at 2.18 Å
O ×8 at 0.2740 0.6171 0.3162; neighbours 1 Al at 2.16 Å
O ×8 at 0.0070 0.7985 0.3043; neighbours 1 P at 1.52 Å, 1 Al at 1.78 Å
Volume 96.0 Å³ per formula unit, formation energy -291 kcal/mol
+++

Warnings: Past abuse, blood, mentions of rape, curse words

Disclaimer: I don't own Hetalia.

1105 days, three years and 10 days. For so long have I been here. In this tiny room. In the darkness. 1105 days, for so long have I not seen any natural light. For so long have I not been outside. For so long have I only seen three people.

The Demon and his sisters. That's what they are. They come here. They feed me; make sure I'm still alive. They won't let me die. Because believe me, I've tried. But here's nothing you can use. Or well, there's plenty. But nothing you can reach from where I am. Chained to the wall. Only the Demon can use those things. And it's never enough to kill. Just to make me scream. Because that's why I'm here. To scream and scream until I have no voice left.

His sisters never hurt me. They are the ones to give me food. One of them just puts the food in front of me and takes care of my wounds while I refuse to eat. I suppose that she's kind. The other one however is a completely different story. She comes here and stuffs me with food and water. Choking me with it. Makes me have to swallow. Makes it impossible to even starve myself to death.

The Demon. The Demon. I don't even know his name. I've asked him. But he only smiles his childish smile and looks at me with his violet eyes. He never answers questions I ask about him. Or any question. Except for one. Why are you doing this? The answer is always the same. Because you deserve it. Because you are a filthy rat that deserves nothing but pain. You're worthless, polluting the world with your existence.And maybe he's right. I'm not exactly the best person in the world. Maybe I should be in pain.

I remember things from before I was here. I used to be a pretty normal kid. I had a brother, his name was Feliciano. We were twins. I was born first, but everyone always loved him the most. He was so happy, always talking and charming everyone. I was in the background. Always compared to him, never good enough.

And then he died. We were twelve. My parents and I survived, but he died. And I survived. Why? He was so happy, innocent, cute. While I was always pissed and screaming. Not loved by a single person. Why couldn't I die? I'm the oldest I'm supposed to die first.

[simulation data, not part of this page]
____________
# NdH3P2O6 polymorphs (computed, ±8 kJ/mol)

a) P2_1/c, 152.6 Å³ per formula unit, energy above the lowest 0.0 kJ/mol; a = 8.329 Å, b = 9.198 Å, c = 8.813 Å, β = 115.3 °
   Nd: 8 O at 2.29–2.59 Å
   P: 1 H at 1.39 Å, 3 O at 1.49–1.58 Å
   H: 0 to 1 P at 1.39 Å, 0 to 1 O at 1.03 Å
   O: 1 P at 1.49–1.58 Å, 1 to 2 Nd at 2.29–2.59 Å, 0 to 1 H at 1.03 Å

b) P2_1/c, 150.0 Å³ per formula unit, energy above the lowest 550.3 kJ/mol; a = 8.007 Å, b = 10.300 Å, c = 7.892 Å, β = 112.8 °
   Nd: 8 O at 2.31–3.18 Å
   P: 1 to 2 H at 1.38–1.40 Å, 2 to 3 O at 1.49–1.60 Å
   H: 1 P at 1.38–1.40 Å
   O: 0 to 1 P at 1.49–1.60 Å, 1 to 2 Nd at 2.31–3.18 Å, 0 to 1 O at 1.48 Å
____________
Back to the page.

But nope, Feliciano died. And then just days after the funeral I was taken by the Demon. I don't know how, I just woke up here. I suppose that that must have been a relief for my parents, not having to see a Feli copy everywhere they went.

I can hear footsteps. It's the Demon. I've learned by now how to hear who's coming here. The demons steps are heavy, loud, smashing down on the floor. But slow always slow. He's taking his time. Never in a rush. The Demon, tall, heavy, with violet eyes, a childish smile and a long, very long scarf. He always wears that scarf around his neck. Always the same. It has spots of blood on it.

The steps are coming closer and the door opens. He's there, looking at me. The pipe in his hand. That's his favorite thing to beat me with. The thick metal pipe that can break bones. He smiles at me. Soon the walls will be covered in more blood.

AN: So that's the prologue to my first multi-chapter fanfiction that I've written. I hope that it was okay and I would be really happy if you could review and tell me what you think of it.